# Given
____________
Relaxed crystal structures (calculated, ±0.7 kcal/mol per atom)

Ba2CuF6
Space group Cmce (No. 64), 36 atoms in the conventional cell
Cell: a = 15.800 Å, b = 5.781 Å, c = 5.878 Å
Ba ×8 at 0.1505 0.5000 0.5000; neighbours 12 F at 2.59–3.52 Å
Cu ×4 at 0.0000 0.0000 0.5000; neighbours 6 F at 1.87–2.31 Å
F ×8 at 0.3815 0.5000 0.5000; neighbours 1 Cu at 1.87 Å, 4 Ba at 2.93–2.98 Å
F ×8 at 0.0000 0.2910 0.6641; neighbours 2 Cu at 1.94–2.31 Å, 4 Ba at 2.84–3.52 Å
F ×8 at 0.2500 0.2519 0.2500; neighbours 4 Ba at 2.59 Å
Volume 134.2 Å³ per formula unit, formation energy -714 kcal/mol

---

BaCuF4
Space group Cmc2_1 (No. 36), 24 atoms in the conventional cell
Cell: a = 4.473 Å, b = 13.848 Å, c = 5.493 Å
Ba ×4 at 0.5000 0.8643 0.5041; neighbours 11 F at 2.63–3.01 Å
Cu ×4 at 0.5000 0.5933 0.5299; neighbours 6 F at 1.88–2.26 Å
F ×4 at 0.0000 0.5719 0.5277; neighbours 2 Cu at 2.26 Å, 3 Ba at 2.76–3.01 Å
F ×4 at 0.5000 0.6741 0.2548; neighbours 1 Cu at 1.88 Å, 3 Ba at 2.68–2.97 Å
F ×4 at 0.0000 0.9793 0.3327; neighbours 2 Cu at 1.92–1.94 Å, 2 Ba at 2.90 Å
F ×4 at 0.0000 0.8004 0.2438; neighbours 1 Cu at 1.88 Å, 3 Ba at 2.63–2.80 Å
Volume 85.1 Å³ per formula unit, formation energy -423 kcal/mol

Relaxed crystal structures (±0.03 eV/atom)

Ba6Cu11F34
Space group P-1 (No. 2), 51 atoms in the conventional cell
Cell: a = 7.425 Å, b = 9.930 Å, c = 10.207 Å, α = 83.33 °, β = 73.78 °, γ = 70.64 °
Ba ×2 at 0.6730 0.6538 0.9730; neighbours 12 F at 2.62–3.46 Å
Ba ×2 at 0.6385 0.9071 0.2816; neighbours 12 F at 2.68–3.52 Å
Ba ×2 at 0.2108 0.6374 0.3498; neighbours 11 F at 2.63–3.07 Å
Cu ×2 at 0.1894 0.0099 0.1816; neighbours 6 F at 1.87–2.33 Å
Cu ×2 at 0.1019 0.7467 0.0229; neighbours 6 F at 1.90–2.23 Å
Cu ×2 at 0.3014 0.7461 0.7206; neighbours 5 F at 1.87–2.30 Å
Cu ×2 at 0.7381 0.7435 0.6196; neighbours 6 F at 1.90–2.29 Å
Cu ×2 at 0.8147 0.5167 0.2952; neighbours 6 F at 1.88–2.32 Å
Cu ×1 at 0.0000 0.0000 0.5000; neighbours 6 F at 1.90–2.32 Å
F ×2 at 0.3003 0.6186 0.5948; neighbours 2 Cu at 1.91 Å, 1 Ba at 2.73 Å
F ×2 at 0.5033 0.8580 0.5686; neighbours 2 Cu at 1.91–2.30 Å, 2 Ba at 2.68–2.86 Å
F ×2 at 0.7545 0.1044 0.6147; neighbours 2 Cu at 1.90–2.33 Å, 2 Ba at 2.73–2.85 Å
F ×2 at 0.6772 0.8656 0.7701; neighbours 2 Cu at 1.93–1.99 Å, 2 Ba at 2.78 Å
F ×2 at 0.9396 0.1254 0.8329; neighbours 2 Cu at 1.93–1.95 Å, 2 Ba at 2.94 Å
F ×2 at 0.9326 0.6544 0.2061; neighbours 2 Cu at 1.88–2.23 Å, 3 Ba at 2.75–3.46 Å
F ×2 at 0.5410 0.6186 0.7532; neighbours 2 Cu at 1.90–2.29 Å, 2 Ba at 2.72–2.78 Å
F ×2 at 0.8938 0.8612 0.4605; neighbours 2 Cu at 1.93–2.18 Å, 2 Ba at 2.72–2.88 Å
F ×2 at 0.8778 0.4005 0.0947; neighbours 2 Cu at 1.94–2.32 Å, 2 Ba at 2.82–3.08 Å
F ×2 at 0.5771 0.6427 0.2625; neighbours 1 Cu at 1.89 Å, 3 Ba at 2.63–2.85 Å
F ×2 at 0.4394 0.8853 0.1051; neighbours 1 Cu at 1.87 Å, 2 Ba at 2.62–2.70 Å
F ×2 at 0.0766 0.3934 0.2933; neighbours 2 Cu at 1.92 Å, 2 Ba at 2.82–3.07 Å
F ×2 at 0.0533 0.8754 0.6998; neighbours 3 Cu at 1.92–2.32 Å
F ×2 at 0.8491 0.8498 0.9961; neighbours 2 Cu at 1.90–2.18 Å, 2 Ba at 2.74–2.92 Å
F ×2 at 0.3267 0.6177 0.0755; neighbours 1 Cu at 1.91 Å, 3 Ba at 2.62–2.80 Å
F ×2 at 0.1872 0.3941 0.5161; neighbours 2 Cu at 1.90–2.21 Å, 3 Ba at 2.81–3.52 Å
F ×2 at 0.7194 0.1435 0.1362; neighbours 2 Cu at 1.87–2.22 Å, 2 Ba at 2.77–3.34 Å
Volume 681.5 Å³ per formula unit, formation energy −2.707 eV/atom

---

Ba2Cu5F14
Space group C2/c (No. 15), 84 atoms in the conventional cell
Cell: a = 18.095 Å, b = 6.607 Å, c = 10.286 Å, β = 117.38 °
____________

# Exercise
Which lines further up have "formula" in them? List them unchanged.

# Solution
Volume 134.2 Å³ per formula unit, formation energy -714 kcal/mol
Volume 85.1 Å³ per formula unit, formation energy -423 kcal/mol
Volume 681.5 Å³ per formula unit, formation energy −2.707 eV/atom